Advanced Materials and Characterization Laboratory

The state-of-the-art equipment in this highly utilized lab offers a variety of sample preparation capabilities for radiological and non-radiological materials.

Closely linked to the Microscopy and Characterization Suite, the Advanced Materials Laboratory (AML) offers a broad range of sample preparation capabilities in the areas including processing, structural analysis, and properties determination.

Specifically, AML provides:

  • Radiological and non-radiological materials processing (sintering, welding, casting, machining, deposition)
  • Determination of materials structure of samples (atomic, nano, and mesostructures)
  • Analysis of material’s properties (strength, toughness, creep, slow crack growth, Moduli, diffusion, thermal conductivity, thermal expansion, corrosion resistance, etc.)
Quick Facts
  • New materials that can withstand higher pressure levels and temperatures are needed to boost power plant efficiency, so are materials that can extend the life of the nation’s nuclear plants
  • CAES researchers are creating and testing new materials to ensure they can withstand extreme environments. They also are experimenting with new welding techniques to ensure these materials can be used in a commercial setting


Spark Plasma Sintering (SPS)

Crack Creep Testing

Resistance Welding

Next comes a table of results. The text continues afterwards.
+++
Crystal structures (calculated, ±3 kJ/mol per atom)

Sr7CaMnFe7O24
Space group R3m (No. 160), 120 atoms in the conventional cell
Cell: a = 10.776 Å, c = 13.199 Å
Sr ×9 at 0.6673 0.8336 0.5832
Sr ×9 at 0.8337 0.6674 0.4169
Sr ×3 at 0.0000 0.0000 0.2505
Ca ×3 at 0.0000 0.0000 0.7483
Mn ×3 at 0.0000 0.0000 0.5006
Fe ×9 at 0.1661 0.3323 0.8331
Fe ×9 at 0.3325 0.1663 0.6668
Fe ×3 at 0.0000 0.0000 0.9993
O ×9 at 0.0828 0.1656 0.9151
O ×18 at 0.2470 0.9984 0.7508
O ×9 at 0.9178 0.8355 0.5849
O ×9 at 0.2496 0.4992 0.7497
O ×18 at 0.4168 0.3349 0.5825
O ×9 at 0.0833 0.1666 0.4174
Volume 442.5 Å³ per formula unit, formation energy -8792 kJ/mol
Same arrangement of atoms: La7SmTiV7O24, Sr7CaMnTi7O24, BaSr7CoFe7O24, Sr7CaCoFe7O24

---

Sr2Ca6Mn5Fe3O20
Space group P1 (No. 1), 144 atoms in the conventional cell
Cell: a = 10.762 Å, b = 10.952 Å, c = 17.065 Å, α = 71.36 °, β = 71.72 °, γ = 89.99 °
Sr: neighbours 9 O at 2.41–3.05 Å
Ca: neighbours 8 to 9 O at 2.28–3.15 Å
Mn: neighbours 4 to 6 O at 1.82–2.08 Å
Fe: neighbours 6 O at 1.90–2.24 Å
O: neighbours 0 to 2 Mn at 1.82–2.08 Å, 0 to 4 Ca at 2.28–3.15 Å, 0 to 3 Sr at 2.41–3.05 Å, 0 to 2 Fe at 1.90–2.24 Å
Volume 449.6 Å³ per formula unit, formation energy -8715 kJ/mol

---

Sr3CaMn2FeO10
Space group I4mm (No. 107), 34 atoms in the conventional cell
Cell: a = 3.782 Å, c = 27.306 Å
Sr ×2 at 0.0000 0.0000 0.4305
Sr ×2 at 0.5000 0.5000 0.0694
Sr ×2 at 0.0000 0.0000 0.2966
Ca ×2 at 0.5000 0.5000 0.2005
Mn ×2 at 0.5000 0.5000 0.3584
Mn ×2 at 0.0000 0.0000 0.1415
Fe ×2 at 0.5000 0.5000 0.5000
O ×4 at 0.0000 0.5000 0.3605
O ×4 at 0.5000 0.0000 0.1414
O ×2 at 0.5000 0.5000 0.4301
O ×2 at 0.0000 0.0000 0.0702
O ×2 at 0.5000 0.5000 0.2885
O ×2 at 0.0000 0.0000 0.2095
O ×4 at 0.0000 0.5000 0.0002
Volume 195.3 Å³ per formula unit, formation energy -4161 kJ/mol

* * *

Relaxed crystal structure (computed, from a machine-learned potential, ±0.7 kcal/mol per atom)

### Ba6MgSc2C2O6F14
Space group P1 (No. 1), 31 atoms in the conventional cell
Cell: a = 6.616 Å, b = 8.692 Å, c = 8.699 Å, α = 79.35 °, β = 86.14 °, γ = 86.04 °
Ba ×1 at 0.7281 0.1360 0.6314; neighbours 7 F at 2.67–3.00 Å, 3 O at 2.78–3.42 Å
Ba ×1 at 0.2614 0.3691 0.8568; neighbours 7 F at 2.67–3.04 Å, 3 O at 2.73–3.34 Å
Ba ×1 at 0.7293 0.6314 0.1352; neighbours 7 F at 2.67–3.01 Å, 3 O at 2.77–3.46 Å
Ba ×1 at 0.1494 0.8318 0.8311; neighbours 7 F at 2.63–2.82 Å, 1 O at 3.25 Å
Ba ×1 at 0.8470 0.1429 0.1434; neighbours 9 F at 2.58–2.94 Å, 1 O at 3.54 Å
Ba ×1 at 0.2630 0.8557 0.3691; neighbours 7 F at 2.67–3.05 Å, 3 O at 2.73–3.29 Å
Mg ×1 at 0.4543 0.0056 0.0056; neighbours 3 F at 1.94–2.06 Å
Sc ×1 at 0.7010 0.6963 0.6959; neighbours 5 F at 2.04–2.12 Å, 2 O at 2.20 Å
Sc ×1 at 0.2885 0.2992 0.2996; neighbours 5 F at 2.02–2.16 Å, 2 O at 2.20 Å
C ×1 at 0.7106 0.5018 0.5010; neighbours 3 O at 1.26–1.30 Å
C ×1 at 0.2643 0.4937 0.4947; neighbours 3 O at 1.26–1.30 Å
O ×1 at 0.7423 0.4077 0.4069; neighbours 1 C at 1.26 Å, 3 Ba at 2.77–3.54 Å
O ×1 at 0.2804 0.3430 0.5415; neighbours 1 C at 1.30 Å, 1 Sc at 2.20 Å, 2 Ba at 2.79–3.42 Å
O ×1 at 0.6966 0.4551 0.6517; neighbours 1 C at 1.30 Å, 1 Sc at 2.20 Å, 2 Ba at 2.80–3.34 Å
O ×1 at 0.6912 0.6525 0.4544; neighbours 1 C at 1.30 Å, 1 Sc at 2.21 Å, 2 Ba at 2.81–3.29 Å
O ×1 at 0.2395 0.5883 0.5892; neighbours 1 C at 1.26 Å, 3 Ba at 2.73–3.25 Å
O ×1 at 0.2758 0.5405 0.3441; neighbours 1 C at 1.30 Å, 1 Sc at 2.20 Å, 2 Ba at 2.78–3.46 Å
F ×1 at 0.6018 0.9184 0.1898; neighbours 1 Mg at 1.94 Å, 3 Ba at 2.58–2.69 Å
+++

Research: The Advanced Materials Laboratory contains a Spark Plasma Sintering system, which allows researchers to combine metal and ceramic powders to produce new materials. There are only a handful of these unique systems in the U.S.

SPS produces unique materials engineered for properties that include high wear resistance, high heat strength, high magnetism, and functional porosity or density.

Benefits: Creating advanced materials for weapons, optics, tooling, and nuclear energy

(a data listing from elsewhere)
+++
Isostructural MgLaFeMO6, M = Ti, V, Cr, Mn, Co, Ni and Cu, Pc (No. 7) (calculated, ±0.03 eV per atom)

compound	a (Å)	b (Å)	c (Å)	β (°)	volume per formula unit (Å³)	M–O distance (Å)	formation energy from the elements (eV per formula unit)
MgLaFeTiO6	5.311	5.466	9.283	124.9	110.5	1.90	-29.60
MgLaFeVO6	5.295	5.393	9.261	124.7	108.7	1.86	-27.20
MgLaFeCrO6	5.276	5.431	9.162	125.2	107.3	1.84	-25.61
MgLaFeMnO6	5.260	5.395	9.143	124.8	106.6	1.88	-25.41
MgLaFeCoO6	5.229	5.360	9.081	124.8	104.5	1.86	-22.31
MgLaFeNiO6	5.228	5.360	9.080	124.8	104.4	1.96	-21.87
MgLaFeCuO6	5.150	5.308	9.329	123.4	106.4	1.91	-20.66


Relaxed crystal structures (calculated, ±0.7 kcal/mol per atom)

### NaMnO2
Space group I4_1/amd (No. 141), 32 atoms in the conventional cell
Cell: a = 5.943 Å, c = 9.471 Å
Na ×8; neighbours 6 O at 2.27–2.41 Å
Mn ×8; neighbours 6 O at 1.95–2.35 Å
O ×16; neighbours 3 Mn at 1.95–2.35 Å, 3 Na at 2.27–2.41 Å
Volume 41.8 Å³ per formula unit, formation energy -188 kcal/mol

---

### Na2MnO2
Space group C2/c (No. 15), 60 atoms in the conventional cell
Cell: a = 12.447 Å, b = 11.969 Å, c = 6.084 Å, β = 118.11 °
Na ×4; neighbours 6 O at 2.38–2.96 Å
Na ×4; neighbours 6 O at 2.36–2.99 Å
Na ×8; neighbours 4 O at 2.21–2.46 Å
Na ×8; neighbours 5 O at 2.32–2.82 Å
Mn ×4; neighbours 4 O at 2.05 Å
Mn ×8; neighbours 4 O at 2.04–2.09 Å
O ×8; neighbours 2 Mn at 2.05 Å, 5 Na at 2.28–2.82 Å
O ×8; neighbours 2 Mn at 2.04 Å, 5 Na at 2.21–2.96 Å
O ×8; neighbours 2 Mn at 2.06–2.09 Å, 5 Na at 2.32–2.99 Å
Volume 66.6 Å³ per formula unit, formation energy -197 kcal/mol

---

### Na4Mn5O12
Space group C2/c (No. 15), 84 atoms in the conventional cell
Cell: a = 8.400 Å, b = 8.433 Å, c = 13.428 Å, β = 104.30 °
Na ×8; neighbours 4 O at 2.15–2.23 Å
Na ×4; neighbours 4 O at 2.10–2.12 Å
Na ×4; neighbours 6 O at 2.22–2.45 Å
Mn ×8; neighbours 6 O at 1.83–1.98 Å
Mn ×8; neighbours 6 O at 1.82–2.00 Å
Mn ×4; neighbours 6 O at 1.89–1.94 Å
O ×8; neighbours 3 Mn at 1.94–1.98 Å, 1 Na at 2.12 Å
O ×8; neighbours 2 Mn at 1.85–1.88 Å, 2 Na at 2.10–2.45 Å
O ×8; neighbours 3 Mn at 1.94–2.00 Å, 1 Na at 2.15 Å
O ×8; neighbours 3 Mn at 1.93–1.99 Å, 1 Na at 2.23 Å
O ×8; neighbours 2 Mn at 1.83–1.89 Å, 2 Na at 2.16–2.22 Å
O ×8; neighbours 2 Mn at 1.82–1.90 Å, 2 Na at 2.19–2.24 Å
Volume 230.4 Å³ per formula unit, formation energy -921 kcal/mol

---

Relaxed crystal structures (±0.03 eV/atom)

### Na9Mn15O32
Space group P-1 (No. 2), 56 atoms in the conventional cell
Cell: a = 5.948 Å, b = 5.951 Å, c = 19.647 Å, α = 89.91 °, β = 83.77 °, γ = 62.72 °
Na ×2 at 0.0730 0.9540 0.9108; neighbours 4 O at 2.10–2.14 Å
Na ×1 at 0.5000 0.0000 0.0000; neighbours 6 O at 2.14–2.34 Å
Na ×2 at 0.5573 0.7631 0.1523; neighbours 4 O at 2.13–2.19 Å
Na ×2 at 0.0563 0.4822 0.4085; neighbours 4 O at 2.12–2.16 Å
Na ×2 at 0.4692 0.7794 0.3412; neighbours 4 O at 2.14 Å
Mn ×1 at 0.0000 0.5000 0.0000; neighbours 6 O at 1.88–1.97 Å
Mn ×2 at 0.2414 0.4111 0.1236; neighbours 6 O at 1.80–2.02 Å
Mn ×2 at 0.0172 0.7724 0.2480; neighbours 6 O at 1.90–1.97 Å
Mn ×2 at 0.5130 0.2748 0.2475; neighbours 6 O at 1.93–2.20 Å
Mn ×2 at 0.0147 0.2700 0.2482; neighbours 6 O at 1.90–1.98 Å
Mn ×1 at 0.5000 0.5000 0.0000; neighbours 6 O at 1.88–1.98 Å
Mn ×2 at 0.7611 0.1320 0.3735; neighbours 6 O at 1.93–2.25 Å
Mn ×1 at 0.0000 0.0000 0.5000; neighbours 6 O at 1.91–1.95 Å
Mn ×1 at 0.5000 0.0000 0.5000; neighbours 6 O at 1.89–1.96 Å
Mn ×1 at 0.5000 0.5000 0.5000; neighbours 6 O at 1.88–2.22 Å
+++
Back to the piece.

Research: Crack Creep Testing is a method for determining how cracks form and how cracks creep through metals.


  • Supports life extension of U.S. Light Water Reactor Fleet
  • Ensures integrity and safety
  • Ensures components, materials and products are fit-for-purpose
  • Ensures compliance with NRC standards

Research: Resistance welding fuses metals heated by electrical resistance. This experiment welds oxide-dispersion strengthened alloy (ODS) samples.

  • ODS alloys are used in nuclear applications and for high temperature turbine blades and heat exchanger tubing
  • ODS materials clad space craft to protect the passengers during re-entry into the atmosphere
  • Noble metal alloy ODS materials are used in glass production

Benefits: ODS Alloys lose strength when welded by conventional means — this research may expand the use of these important alloys in energy production and in other industrial applications.

Contact Information

Dr. Yaqiao Wu

Laboratory Lead

Center for Advanced Energy Studies